John Bull's Other Island eBook

This eBook from the Gutenberg Project consists of approximately 150 pages of information about John Bull's Other Island.

John Bull's Other Island eBook

This eBook from the Gutenberg Project consists of approximately 150 pages of information about John Bull's Other Island.

Cornelius.  Well, you see how it is, Larry.  Round about here, we’ve got the land at last; and we want no more Goverment meddlin.  We want a new class o man in parliament:  one dhat knows dhat the farmer’s the real backbone o the country, n doesn’t care a snap of his fingers for the shoutn o the riff-raff in the towns, or for the foolishness of the laborers.

Doran.  Aye; an dhat can afford to live in London and pay his own way until Home Rule comes, instead o wantin subscriptions and the like.

Father Dempsey.  Yes:  that’s a good point, Barney.  When too much money goes to politics, it’s the Church that has to starve for it.  A member of parliament ought to be a help to the Church instead of a burden on it.

Larry.  Here’s a chance for you, Tom.  What do you say?

Broadbent [deprecatory, but important and smiling].  Oh, I have no claim whatever to the seat.  Besides, I’m a Saxon.

Doran.  A hwat?

Broadbent.  A Saxon.  An Englishman.

Doran.  An Englishman.  Bedad I never heard it called dhat before.

Matthew [cunningly].  If I might make so bould, Fadher, I wouldn’t say but an English Prodestn mightn’t have a more indepindent mind about the lan, an be less afeerd to spake out about it, dhan an Irish Catholic.

Cornelius.  But sure Larry’s as good as English:  aren’t you,

Larry.  You may put me out of your head, father, once for all.

Cornelius.  Arra why?

Larry.  I have strong opinions which wouldn’t suit you.

Doran [rallying him blatantly].  Is it still Larry the bould

Larry.  No:  the bold Fenian is now an older and possibly foolisher man.

Cornelius.  Hwat does it matter to us hwat your opinions are?  You know that your father’s bought his farm, just the same as Mat here n Barney’s mill.  All we ask now is to be let alone.  You’ve nothin against that, have you?

Larry.  Certainly I have.  I don’t believe in letting anybody or anything alone.

Cornelius [losing his temper].  Arra what d’ye mean, you young fool?  Here I’ve got you the offer of a good seat in parliament; n you think yourself mighty smart to stand there and talk foolishness to me.  Will you take it or leave it?

Larry.  Very well:  I’ll take it with pleasure if you’ll give it to me.

Cornelius [subsiding sulkily].  Well, why couldn’t you say so at once?  It’s a good job you’ve made up your mind at last.

Doran [suspiciously].  Stop a bit, stop a bit.

Matthew [writhing between his dissatisfaction and his fear of the priest].  It’s not because he’s your son that he’s to get the sate.  Fadher Dempsey:  wouldn’t you think well to ask him what he manes about the lan?

Project Gutenberg
John Bull's Other Island from Project Gutenberg. Public domain.

== To do ==
Which lines below have "C13H17NS" in them? List them unchanged.

== Input ==
Geometry and vibrations of C=C[C@@H](Cc1ccccc1)S/C=C/CN, C13H17NS (computed, gas phase, Å, at the energy minimum)

Vibrational wavenumbers, cm⁻¹: 24, 26, 38, 48, 65, 72, 115, 169, 177, 211, 240, 257, 291, 299, 328, 352, 368, 410, 448, 521, 569, 586, 629, 650, 710, 746, 755, 797, 841, 853, 858, 868, 881, 916, 929, 935, 958, 969, 987, 987, 1004, 1016, 1019, 1050, 1061, 1099, 1131, 1146, 1172, 1181, 1187, 1199, 1235, 1243, 1250, 1311, 1313, 1326, 1335, 1351, 1367, 1383, 1390, 1459, 1485, 1488, 1494, 1533, 1633, 1654, 1666, 1670, 1685, 3031, 3039, 3058, 3064, 3091, 3140, 3145, 3150, 3161, 3165, 3172, 3186, 3195, 3207, 3236, 3502, 3588
Zero-point energy: 709.1 kJ/mol
Entropy at 298.15 K (vibrations below 60 cm^-1 counted as 60): 540.2 J/(mol K)
Rotational constants (GHz): 1.268, 0.211, 0.203

32
C=C[C@@H](Cc1ccccc1)S/C=C/CN
C 1.5395 -0.6313 -1.0549
C 1.1585 -0.5257 0.2175
C -0.1185 0.1078 0.6563
C -0.9579 -0.8229 1.5423
C -1.4132 -2.0425 0.7893
C -2.5012 -1.9649 -0.0806
C -2.9056 -3.0737 -0.8146
C -2.2237 -4.2798 -0.6878
C -1.1398 -4.3686 0.1777
C -0.7390 -3.2559 0.9097
S 0.2136 1.6059 1.6495
C 1.0415 2.5979 0.4657
C 0.8705 3.9191 0.3903
C 1.6405 4.8316 -0.5267
N 2.6092 4.2245 -1.4235
H 2.4740 -1.1011 -1.3254
H 0.9144 -0.2615 -1.8575
H 1.7956 -0.9011 1.0119
H -0.7058 0.4061 -0.2139
H -0.3627 -1.1155 2.4099
H -1.8203 -0.2653 1.9115
H -3.0384 -1.0296 -0.1785
H -3.7533 -2.9982 -1.4811
H -2.5379 -5.1438 -1.2560
H -0.6063 -5.3027 0.2841
H 0.1061 -3.3297 1.5822
H 1.7573 2.0811 -0.1628
H 0.1372 4.3956 1.0336
H 0.9266 5.3949 -1.1318
H 2.1613 5.5769 0.0785
H 3.3176 3.7313 -0.8964
H 2.1602 3.5410 -2.0189

-----

Conformers (calculated, isolated molecules, atoms numbered as in the SMILES, hydrogens last, from a machine-learned potential, ±0.4 kJ/mol)

O=[N+]([O-])[C@@H](O)[C@@H](O)Cc1ccc(Cl)cc1

conformer: shape | relative energy (kJ/mol)
1: O1-N2-C4-O5 128°; N2-C4-O5-H17 86°; N2-C4-C6-O7 -75°; C4-C6-O7-H19 63°; C4-C6-C8-C9 66°; hydrogen bond O5-H···O7 2.14 Å; hydrogen bond O7-H···O3 2.15 Å | 0.0
2: O1-N2-C4-O5 130°; N2-C4-O5-H17 87°; N2-C4-C6-O7 -78°; C4-C6-O7-H19 64°; C4-C6-C8-C9 168°; hydrogen bond O5-H···O7 2.11 Å; hydrogen bond O7-H···O3 2.20 Å | 4.9
3: O1-N2-C4-O5 -21°; N2-C4-O5-H17 56°; N2-C4-C6-O7 178°; C4-C6-O7-H19 51°; C4-C6-C8-C9 -65° | 6.3
4: O1-N2-C4-O5 175°; N2-C4-O5-H17 -7°; N2-C4-C6-O7 -55°; C4-C6-O7-H19 -57°; C4-C6-C8-C9 60°; hydrogen bond O5-H···O3 1.92 Å | 6.3
5: O1-N2-C4-O5 24°; N2-C4-O5-H17 -36°; N2-C4-C6-O7 72°; C4-C6-O7-H19 -64°; C4-C6-C8-C9 174°; hydrogen bond O5-H···O1 2.06 Å; hydrogen bond O7-H···O3 2.06 Å | 8.1

O=[N+]([O-])[C@@H](O)[C@H](O)Cc1ccc(Cl)cc1

1: O1-N2-C4-O5 -177°; N2-C4-O5-H17 -13°; N2-C4-C6-O7 -61°; C4-C6-O7-H19 -56°; C4-C6-C8-C9 -61°; hydrogen bond O5-H···O3 1.94 Å | 0.0
2: O1-N2-C4-O5 142°; N2-C4-O5-H17 81°; N2-C4-C6-O7 -76°; C4-C6-O7-H19 69°; C4-C6-C8-C9 -174°; hydrogen bond O5-H···O7 2.16 Å | 1.6
3: O1-N2-C4-O5 -15°; N2-C4-O5-H17 65°; N2-C4-C6-O7 -67°; C4-C6-O7-H19 178°; C4-C6-C8-C9 -63° | 4.4
4: O1-N2-C4-O5 -27°; N2-C4-O5-H17 32°; N2-C4-C6-O7 -168°; C4-C6-O7-H19 44°; C4-C6-C8-C9 57°; hydrogen bond O5-H···O1 2.04 Å; hydrogen bond O7-H···O5 2.17 Å | 4.8
5: O1-N2-C4-O5 -54°; N2-C4-O5-H17 92°; N2-C4-C6-O7 -81°; C4-C6-O7-H19 63°; C4-C6-C8-C9 56°; hydrogen bond O5-H···O7 2.10 Å; hydrogen bond O7-H···O1 2.19 Å | 5.7

Nc1nc(N[C@@]23CCCCCN[C@@H]2[C@@H](S)CNC3)n[nH]1

== Result ==
Geometry and vibrations of C=C[C@@H](Cc1ccccc1)S/C=C/CN, C13H17NS (computed, gas phase, Å, at the energy minimum)